1.2.5 Signing In When Workspace Requests Is Enabled

Signing into a workspace requires you first request a workspace and then sign into it.


This information does not apply to Oracle Database Cloud Services.

If your administrator has enabled workspace requests, signing in to a workspace requires the following steps. First, you request a workspace using a link on the Sign In page. Second, your administrator approves the request and the system send you an email with your sign in credentials. Third, you sign in to your workspace.


Before users can request a workspace or change their passwords, an Oracle Application Express administrator must configure Oracle Application Express environment preferences.

See Also:

"Managing Environment Settings" in Oracle Application Express Administration Guide Requesting a Workspace from the Sign In Page

Learn how to request for a Workspace from the Oracle Application Express Sign In page.


Before a user can request a workspace from the Sign In page, your Oracle Application Express administrator must configure Oracle Application Express to support workspace requests.

To request a workspace from the Sign In page:

  1. In a web browser, navigate to the Oracle Application Express Sign In page.

    The Sign In page appears.

  2. Under Workspace, click Request a Workspace.

    The Request Service Wizard appears.

  3. Select the type of workspace. Options include:
    • Application Development

(simulation data from elsewhere)
=====
Crystal structures (computed, ±0.7 kcal/mol per atom)

Li5CoMn2O8
Space group P-1 (No. 2), 16 atoms in the conventional cell
Cell: a = 4.955 Å, b = 5.619 Å, c = 5.623 Å, α = 60.16 °, β = 89.70 °, γ = 73.14 °
Li ×2 at 0.4983 0.0066 0.2686; neighbours 6 O at 2.00–2.17 Å
Li ×2 at 0.5026 0.5087 0.7519; neighbours 6 O at 1.97–2.14 Å
Li ×1 at 0.0000 0.0000 0.5000; neighbours 6 O at 2.00 Å
Mn ×1 at 0.0000 0.0000 0.0000; neighbours 6 O at 1.88–1.92 Å, 2 Mn at 2.82 Å
Mn ×1 at 0.0000 0.5000 0.5000; neighbours 6 O at 1.89–1.92 Å, 2 Mn at 2.82 Å
Co ×1 at 0.0000 0.5000 0.0000; neighbours 6 O at 1.92 Å
O ×2 at 0.2207 0.2582 0.8686; neighbours 2 Mn at 1.92 Å, 1 Co at 1.93 Å, 3 Li at 2.14–2.17 Å
O ×2 at 0.2246 0.7499 0.3619; neighbours 2 Mn at 1.90 Å, 4 Li at 2.00–2.14 Å
O ×2 at 0.2265 0.2731 0.3663; neighbours 1 Mn at 1.89 Å, 1 Co at 1.93 Å, 4 Li at 1.97–2.03 Å
O ×2 at 0.2259 0.7535 0.8869; neighbours 1 Mn at 1.88 Å, 1 Co at 1.92 Å, 4 Li at 2.00–2.08 Å
Volume 128.1 Å³ per formula unit, formation energy −760 kcal/mol

Li4Co2MnO7
Space group Cm (No. 8), 56 atoms in the conventional cell
Cell: a = 32.426 Å, b = 2.817 Å, c = 4.958 Å, β = 91.99 °
Li ×2 at 0.0740 0.0000 0.3591; neighbours 6 O at 2.09–2.22 Å
Li ×2 at 0.1372 0.5000 0.1974; neighbours 6 O at 1.86–2.32 Å
Li ×2 at 0.2130 0.0000 0.0706; neighbours 6 O at 1.98–2.16 Å
Li ×2 at 0.2889 0.5000 0.9370; neighbours 6 O at 2.04–2.13 Å
Li ×2 at 0.3602 0.0000 0.7858; neighbours 6 O at 2.04–2.15 Å
Li ×2 at 0.4306 0.5000 0.6355; neighbours 6 O at 2.00–2.17 Å
Li ×2 at 0.0026 0.5000 0.5049; neighbours 6 O at 1.93–2.20 Å
Li ×2 at 0.0739 0.5000 0.8587; neighbours 6 O at 1.99–2.10 Å
Mn ×2 at 0.0021 0.0000 0.9917; neighbours 6 O at 1.76–2.03 Å, 2 Mn at 2.82 Å
Mn ×2 at 0.2154 0.5000 0.5742; neighbours 6 O at 1.85–1.94 Å, 2 Mn at 2.82 Å
Co ×2 at 0.1422 0.0000 0.7156; neighbours 6 O at 1.83–2.05 Å
Co ×2 at 0.2872 0.0000 0.4314; neighbours 6 O at 1.89–1.94 Å
Co ×2 at 0.3577 0.5000 0.2869; neighbours 6 O at 1.90–1.93 Å
Co ×2 at 0.4283 0.0000 0.1424; neighbours 6 O at 1.90–1.93 Å
O ×2 at 0.0313 0.5000 0.1632; neighbours 2 Mn at 1.88 Å, 4 Li at 1.96–2.18 Å
O ×2 at 0.1109 0.0000 0.0148; neighbours 1 Co at 1.83 Å, 5 Li at 1.86–2.12 Å
O ×2 at 0.1806 0.5000 0.8635; neighbours 1 Mn at 1.85 Å, 2 Co at 2.00 Å, 3 Li at 2.02–2.21 Å
O ×2 at 0.2499 0.0000 0.7294; neighbours 2 Mn at 1.94 Å, 1 Co at 1.94 Å, 3 Li at 2.11–2.13 Å
O ×2 at 0.3205 0.5000 0.5810; neighbours 3 Co at 1.91–1.93 Å, 3 Li at 2.07–2.14 Å
O ×2 at 0.3911 0.0000 0.4350; neighbours 3 Co at 1.91 Å, 3 Li at 2.04–2.13 Å
O ×2 at 0.4610 0.5000 0.2920; neighbours 2 Co at 1.90 Å, 3 Li at 2.00–2.20 Å, 1 Mn at 2.03 Å
O ×2 at 0.1125 0.5000 0.5515; neighbours 2 Co at 1.88 Å, 4 Li at 1.95–2.09 Å
O ×2 at 0.1843 0.0000 0.4162; neighbours 2 Mn at 1.89 Å, 3 Li at 1.98–2.32 Å, 1 Co at 2.05 Å
O ×2 at 0.2532 0.5000 0.2798; neighbours 2 Co at 1.93 Å, 1 Mn at 1.94 Å, 3 Li at 2.09–2.16 Å
O ×2 at 0.3234 0.0000 0.1395; neighbours 3 Co at 1.89–1.92 Å, 3 Li at 2.04–2.15 Å
O ×2 at 0.3939 0.5000 0.9925; neighbours 3 Co at 1.90–1.93 Å, 3 Li at 2.04–2.17 Å
O ×2 at 0.4649 0.0000 0.8501; neighbours 1 Co at 1.90 Å, 2 Mn at 1.97 Å, 3 Li at 2.07–2.14 Å
O ×2 at 0.0315 0.0000 0.7002; neighbours 1 Mn at 1.76 Å, 5 Li at 1.93–2.22 Å
Volume 113.2 Å³ per formula unit, formation energy −611 kcal/mol

Li4Co2MnO7
Space group C2 (No. 5), 56 atoms in the conventional cell
Cell: a = 4.851 Å, b = 19.727 Å, c = 4.945 Å, β = 108.65 °
Li ×2 at 0.5000 0.4235 0.5000; neighbours 6 O at 1.96–2.21 Å
=====

    • Productivity Apps Only

  4. Follow the on-screen instructions.

See Also:

"Creating Workspaces" in Oracle Application Express Administration Guide Signing In To a Workspace

Learn how to sign into application upon approval from Oracle Application Express administrator for a workspace request.

After an Oracle Application Express administrator approves a workspace request, an e-mail arrives with your login credentials (that is, the workspace name, user name, and password).

If your administrator selected Email Verification as the automated method for handling new workspace requests, you might first receive an email containing a verification link. This step ensures that your email is a valid one before the workspace request is approved.

To sign in to Oracle Application Express:

  1. In a web browser, navigate to the Oracle Application Express Login page provided in your workspace request email.
  2. On the Sign In page:
    • In the Workspace field, enter the name of your workspace.

    • In the Username field, enter your user name.

    • In the Password field, enter your case-sensitive password.

  3. Click Sign In.

    The workspace home page appears.


Depending on your setup, you might be required to change your password when you sign in for the first time.

See Also:

"Creating Workspaces" in Oracle Application Express Administration Guide Signing Out of a Workspace

Learn how to sign out of an Oracle Application Express workspace.

To sign out of an Oracle Application Express workspace:

  • Select the Account Menu in the upper right corner of the window and click Sign out.

See Also:

"Account Menu" in Oracle Application Express App Builder User’s Guide Recovering Your Workspace Name

Recover your workspace name.

If you cannot remember your workspace name, you can request a list of all workspace names associated with your email address.

To find your workspace name:

  1. In a web browser, navigate to the Oracle Application Express Sign In page.

    The Sign In page appears.

  2. On the Sign In page, click Reset Password.
  3. Click Find My Workspace.
  4. Enter your email address and click Find Workspace.

    You will receive an email listing all workspaces associated with the email address you provided. Resetting Your Password from the Sign In Page

Reset your password from the Sign In page.


To reset your password from the Sign In page, you must provide your email address and workspace name.

To reset your password from the Sign In Page:

  1. In a web browser, navigate to the Oracle Application Express Sign In page.

    The Sign In page appears.

  2. Under Sign in, click Reset Password.
  3. Enter your email address and workspace name, and click Reset Password.

    You will receive an email containing new passwords for all accounts associated with the email address and workspace name you provided.

  4. On the Sign In page, enter your workspace, username, and the new password and click Sign In.


    Passwords are case sensitive. Do not copy and paste the new password.

  5. On Change Password, enter:
    1. Current Password - Enter the current password provided by the email.
    2. New Password - Enter your new password.
    3. Confirm Password - Enter your new password again.
    4. Click Apply Changes.